1. Heating potassium permanganate to produce oxygen, the safe operation after the end of the experiment is first (), and then () 2. The function of ice water in water tank is () 3. It is proved that in the reverse catalysis test of hydrogen peroxide, 1.( ) 2. Put manganese dioxide into large test tube and add 5ml hydrogen peroxide 3. After the reaction, filter, wash, dry and weigh the solid substance in the large test tube 4.( ) After finishing this experiment, we need to prove the catalytic effect of manganese dioxide, and add an inquiry experiment: Inquiry () 4. The factors that affect the rate of chemical reaction may be ()

1. Heating potassium permanganate to produce oxygen, the safe operation after the end of the experiment is first (), and then () 2. The function of ice water in water tank is () 3. It is proved that in the reverse catalysis test of hydrogen peroxide, 1.( ) 2. Put manganese dioxide into large test tube and add 5ml hydrogen peroxide 3. After the reaction, filter, wash, dry and weigh the solid substance in the large test tube 4.( ) After finishing this experiment, we need to prove the catalytic effect of manganese dioxide, and add an inquiry experiment: Inquiry () 4. The factors that affect the rate of chemical reaction may be ()

1 turn off the alcohol lamp and take out the tube from the water
2 control the reaction rate
1 check the test device
4. Arrange test equipment
Influence of purity of manganese dioxide on experiment
4 temperature, manganese dioxide purity, hydrogen peroxide concentration

Chemistry experiment in grade three of junior high school
Answer quickly

The color of common chemical substances in junior high school (1), color of solid 1, red solid: copper, iron oxide 2, green solid: basic copper carbonate 3, Blue Solid: copper hydroxide, copper sulfate crystal 4, purple black solid: potassium permanganate 5, light yellow solid: sulfur 6, colorless

The teacher didn't make it clear, as follows
Dictation experiment operation 3-6, should write, the negative scoring criteria: to report
(every page of our book is an experiment. On the positive side are the test questions, and on the negative side are the scoring standards (that is to say, if something is wrong, you have to deduct points))

It's the process of the experiment

50 g of 10% NaCl solution was prepared
2. Determine the pH of unknown solution with pH test paper
The activity order of Fe, Cu and Al is proved by experiments
Neutralize the sodium hydroxide solution with hydrochloric acid
5. Explore the endothermic or exothermic phenomenon of material dissolution
6 explore the solubility of NaCl in a certain amount of water
Identification of NaCl and calcium carbonate by hydrochloric acid
8. Assemble a simple device for collecting carbon dioxide in the laboratory
9 assemble the oxygen collection device in the laboratory
10. Weigh 12.5g NaCl with tray balance

The combustion of magnesium in air: 2mg + O2 ignites 2MgO 2, iron in oxygen: 3Fe + 2O2 ignites fe3o43, aluminum in air: 4Al + 3O2 ignites 2al2o34, hydrogen in air: 2h2 + O2 ignites 2h2o5, red phosphorus in air: 4P + 5o2

Count the lines further on that hold "C13H21BClN3O5".

**Geometry, computed (isolated molecules, Å, at the energy minimum)**

**C=CN(N)C1(P(C)C)CCCC1, C9H19N2P**

Rotational constants (GHz): 0.934, 0.788, 0.623

31
C=CN(N)C1(P(C)C)CCCC1
C 0.626 -0.779 2.920
C 0.692 -0.195 1.710
N -0.338 -0.058 0.811
N -1.551 -0.695 1.120
C -0.113 0.284 -0.604
P 0.582 -1.054 -1.715
C -0.290 -2.537 -1.070
C 2.232 -1.369 -0.966
C -1.427 0.815 -1.194
C -1.621 2.177 -0.515
C -0.192 2.684 -0.216
C 0.742 1.559 -0.692
H -0.270 -1.237 3.310
H 1.505 -0.780 3.544
H 1.622 0.248 1.389
H -1.360 -1.652 1.405
H -1.945 -0.225 1.929
H 0.030 -3.405 -1.646
H -1.366 -2.423 -1.191
H -0.059 -2.716 -0.019
H 2.875 -0.498 -1.088
H 2.174 -1.635 0.089
H 2.692 -2.196 -1.507
H -2.260 0.135 -1.043
H -1.271 0.944 -2.266
H -2.180 2.862 -1.150
H -2.185 2.059 0.409
H -0.060 2.856 0.851
H 0.031 3.620 -0.726
H 1.675 1.514 -0.133
H 1.007 1.699 -1.742

**C=CN(N)[C@H]1CCC[C@H](B(O)O)[C@@H]1CC, C10H21BN2O2**

Rotational constants (GHz): 0.946, 0.422, 0.366

36
C=CN(N)[C@H]1CCC[C@H](B(O)O)[C@@H]1CC
C 3.271 1.685 1.784
C 2.124 1.086 1.430
N 1.409 1.285 0.263
N 2.062 1.995 -0.767
C 0.609 0.174 -0.266
C 1.476 -1.015 -0.678
C 0.639 -2.129 -1.294
C -0.485 -2.548 -0.353
C -1.366 -1.358 0.081
B -2.321 -0.902 -1.099
O -3.686 -1.008 -1.023
O -1.818 -0.435 -2.277
C -0.477 -0.267 0.720
C -1.273 0.897 1.317
C -1.868 1.882 0.317
H 3.785 2.392 1.152
H 3.692 1.478 2.755
H 1.650 0.397 2.116
H 2.092 2.970 -0.493
H 3.031 1.683 -0.829
H 0.131 0.579 -1.156
H 2.237 -0.678 -1.384
H 1.998 -1.390 0.209
H 0.217 -1.781 -2.238
H 1.270 -2.990 -1.519
H -0.044 -2.991 0.546
H -1.095 -3.326 -0.818
H -2.017 -1.720 0.887
H -3.988 -1.339 -0.177
H -2.522 -0.222 -2.895
H 0.024 -0.770 1.558
H -0.619 1.453 1.991
H -2.069 0.478 1.939
H -2.359 2.698 0.845
H -2.617 1.425 -0.329
H -1.093 2.312 -0.315

**C=CN(N)[C@H]1CCC[C@@H](B(O)O)[C@@H]1CC, C10H21BN2O2**

Rotational constants (GHz): 0.934, 0.394, 0.318

36
C=CN(N)[C@H]1CCC[C@@H](B(O)O)[C@@H]1CC
C -3.943 -1.283 0.082
C -2.900 -0.591 -0.411
N -1.957 0.086 0.309
N -1.987 0.047 1.707
C -0.754 0.644 -0.286
C -0.614 2.112 0.107
C 0.589 2.761 -0.562
C 1.858 1.993 -0.227
C 1.739 0.512 -0.625
B 3.084 -0.224 -0.249
O 3.301 -0.565 1.052
O 4.083 -0.502 -1.145
C 0.518 -0.157 0.034
C 0.417 -1.624 -0.407
C -0.279 -2.560 0.575
H -4.133 -1.379 1.140
H -4.629 -1.754 -0.603
H -2.753 -0.522 -1.482
H -2.862 0.456 2.018
H -1.987 -0.923 2.013
H -0.914 0.589 -1.369
H -1.536 2.632 -0.157
H -0.509 2.165 1.192
H 0.446 2.767 -1.647
H 0.677 3.802 -0.248
H 2.044 2.053 0.849
H 2.719 2.449 -0.723
H 1.592 0.472 -1.715
H 4.161 -0.974 1.173
H 3.858 -0.250 -2.040
H 0.666 -0.126 1.118
H -0.077 -1.674 -1.383
H 1.429 -2.007 -0.566
H -1.351 -2.384 0.623
H -0.140 -3.600 0.279
H 0.144 -2.441 1.574

**C=CN(N)c1c(C)c(NN)cc(F)c1Br, C9H12BrFN4**

Rotational constants (GHz): 0.642, 0.370, 0.264

27
C=CN(N)c1c(C)c(NN)cc(F)c1Br
C -0.534 2.954 0.654
C -0.742 2.741 -0.652
N -0.725 1.511 -1.287
N -1.306 1.474 -2.571
C -0.696 0.321 -0.512
C 0.539 -0.256 -0.209
C 1.823 0.360 -0.681
C 0.569 -1.437 0.556
N 1.808 -2.032 0.802
N 1.831 -3.019 1.810
C -0.610 -2.027 1.000
C -1.814 -1.425 0.692
F -2.939 -1.991 1.142
C -1.884 -0.257 -0.044
Br -3.558 0.540 -0.351
H -0.383 2.144 1.353
H -0.522 3.965 1.025
H -0.909 3.552 -1.346
H -0.747 0.861 -3.149
H -2.247 1.096 -2.520
H 2.421 -0.365 -1.236
H 1.621 1.215 -1.319
H 2.423 0.715 0.161
H 2.565 -1.368 0.846
H 2.091 -2.620 2.704
H 2.515 -3.716 1.553
H -0.590 -2.935 1.580

**C=CN(N)c1c(Cl)[nH]c([C@H](COCC)CC(C)=O)c1OB(O)O, C13H21BClN3O5**

1